3R PETROLEUM ÓLEO E GÁS S.A. (“3R”) and ENAUTA PARTICIPAÇÕES S.A. (“Enauta” and, jointly with 3R, the “Companies”), under the terms of CVM Resolution No. 44/21, following the material facts disclosed on April 1 and 9, 2024, May 17 and 22, 2024, and June 26, 2024, and the notice to the market disclosed on July 5, 2024 regarding the transaction involving the merger of Maha Energy (Holding) Brasil Ltda. (“Maha Holding”) into 3R (“Merger of Maha Holding”), and of the merger of Enauta shares into 3R (“Merger of Enauta Shares” and, jointly with Merger of Maha Holding, “Transaction”), disclose the following information:
1. Tentative Schedule for Closing
The Companies hereby disclose the tentative schedule for the closing, including events following the closing date of the Transaction, according to its best estimate, which are subject to, as the case may be, the applicable resolutions and confirmations by the Companies’ Board of Directors and to other measures set forth under the terms of the “Protocolo e Justificação de Incorporação da Maha Energy (Holding) Brasil Ltda. pela 3R Petroleum Óleo e Gás S.A.” (“Protocol and Justification Maha Holding”) and the “Protocolo e Justificação de Incorporação das Ações de Emissão da Enauta Participações S.A. pela 3R Petroleum Óleo e Gás S.A.” (“Protocol and Justification Enauta”).
2. Final Exchange Ratio
On July 16, 2024, the Board of Directors of both Companies confirmed the update to the exchange ratios as a result of the exercise of call options issued by the Companies within the scope of its share-based compensation plans, the liquidation, termination and/or extinction of the remaining vested call options and other rights to receive shares issued by Enauta and the non-liquidation and maintenance of the remaining vested call options issued by 3R, as provided for in Clauses 2.1.3, 2.1.4, 3.1 and 3.5 of the Protocol and Justification Enauta and 2.3.3 of the Protocol and Justification Maha Holding.
What follows is simulation data that someone left in the text.
____________
# Relaxed crystal structures (calculated, ±0.05 eV per atom)

Sr3CaIr2O9
Space group P2_1/c (No. 14), 60 atoms in the conventional cell
Cell: a = 13.939 Å, b = 5.698 Å, c = 9.833 Å, β = 90.06 °
Sr ×4; neighbours 11 O at 2.48–3.34 Å
Sr ×4; neighbours 11 O at 2.51–3.36 Å
Sr ×4; neighbours 10 O at 2.49–3.22 Å
Ca ×2; neighbours 6 O at 2.22–2.24 Å
Ca ×2; neighbours 6 O at 2.23 Å
Ir ×4; neighbours 6 O at 1.90–2.03 Å
Ir ×4; neighbours 6 O at 1.90–2.04 Å
O ×4; neighbours 1 Ir at 1.92 Å, 1 Ca at 2.23 Å, 4 Sr at 2.54–3.14 Å
O ×4; neighbours 1 Ir at 1.90 Å, 1 Ca at 2.22 Å, 4 Sr at 2.48–3.22 Å
O ×4; neighbours 1 Ir at 1.91 Å, 1 Ca at 2.24 Å, 3 Sr at 2.52–2.80 Å
O ×4; neighbours 1 Ir at 1.92 Å, 1 Ca at 2.23 Å, 4 Sr at 2.55–3.34 Å
O ×4; neighbours 1 Ir at 1.91 Å, 1 Ca at 2.23 Å, 4 Sr at 2.53–3.36 Å
O ×4; neighbours 2 Ir at 2.02 Å, 3 Sr at 2.50–2.84 Å
O ×4; neighbours 2 Ir at 2.01–2.04 Å, 3 Sr at 2.51–2.81 Å
O ×4; neighbours 1 Ir at 1.90 Å, 1 Ca at 2.23 Å, 3 Sr at 2.50–2.81 Å
O ×4; neighbours 2 Ir at 2.01–2.03 Å, 4 Sr at 2.49–3.28 Å
Volume 195.2 Å³ per formula unit, formation energy −32.43 eV per formula unit

K3NaMo5Se2O23
Space group P2_1/c (No. 14), 136 atoms in the conventional cell
Cell: a = 9.935 Å, b = 24.724 Å, c = 9.278 Å, β = 117.06 °
K ×4; neighbours 10 O at 2.73–3.37 Å
K ×4; neighbours 12 O at 2.62–3.53 Å
K ×4; neighbours 8 O at 2.62–3.44 Å
Na ×4; neighbours 7 O at 2.35–3.00 Å
Mo ×4; neighbours 6 O at 1.72–2.33 Å
Mo ×4; neighbours 6 O at 1.72–2.34 Å
Mo ×4; neighbours 6 O at 1.70–2.31 Å
Mo ×4; neighbours 6 O at 1.70–2.33 Å
Mo ×4; neighbours 6 O at 1.70–2.31 Å
Se ×4; neighbours 3 O at 1.65–1.72 Å
Se ×4; neighbours 3 O at 1.66–1.73 Å
O ×4; neighbours 1 Mo at 1.72 Å, 3 K at 2.74–3.37 Å
O ×4; neighbours 1 Mo at 1.72 Å, 2 Na at 2.55–3.00 Å, 1 K at 2.72 Å
O ×4; neighbours 1 Mo at 1.72 Å, 2 K at 2.62–3.02 Å
O ×4; neighbours 1 Mo at 1.72 Å, 1 Na at 2.35 Å, 1 K at 3.08 Å
O ×4; neighbours 1 Mo at 1.70 Å, 1 K at 2.81 Å
O ×4; neighbours 1 Mo at 1.72 Å, 2 K at 2.77–2.89 Å
O ×4; neighbours 1 Mo at 1.74 Å, 2 Na at 2.44–2.49 Å, 1 K at 3.18 Å
O ×4; neighbours 1 Mo at 1.70 Å, 1 K at 2.78 Å
O ×4; neighbours 1 Mo at 1.72 Å, 3 K at 2.73–3.46 Å
O ×4; neighbours 1 Mo at 1.70 Å, 2 K at 2.62–3.06 Å
O ×4; neighbours 1 Se at 1.66 Å, 1 Mo at 2.33 Å, 1 K at 2.69 Å
O ×4; neighbours 2 Mo at 1.91–1.94 Å, 1 K at 2.69 Å
O ×4; neighbours 1 Se at 1.72 Å, 2 Mo at 2.31–2.33 Å, 1 K at 2.86 Å
O ×4; neighbours 2 Mo at 1.91–1.94 Å
O ×4; neighbours 2 Mo at 1.93–1.95 Å, 2 K at 2.69–3.28 Å
O ×4; neighbours 2 Mo at 1.90 Å, 1 K at 2.99 Å
O ×4; neighbours 1 Se at 1.72 Å, 2 Mo at 2.17–2.31 Å
O ×4; neighbours 1 Se at 1.71 Å, 2 Mo at 2.28–2.31 Å, 1 K at 3.03 Å
O ×4; neighbours 2 Mo at 1.95 Å, 1 Na at 2.46 Å
O ×4; neighbours 1 Se at 1.65 Å, 1 Mo at 2.26 Å, 1 K at 2.85 Å
O ×4; neighbours 1 Se at 1.73 Å, 2 Mo at 2.14–2.34 Å, 1 K at 3.53 Å
O ×4; neighbours 1 O at 1.20 Å, 3 K at 3.08–3.44 Å
O ×4; neighbours 1 O at 1.20 Å, 1 Na at 2.73 Å, 1 K at 2.83 Å
Volume 507.4 Å³ per formula unit, formation energy −60.86 eV per formula unit

MgZr
Space group Pmma (No. 51), 4 atoms in the conventional cell
Cell: a = 5.129 Å, b = 3.144 Å, c = 5.434 Å
Mg ×2; neighbours 8 Zr at 3.11–3.14 Å, 4 Mg at 3.14–3.21 Å
Zr ×2; neighbours 8 Mg at 3.11–3.14 Å, 6 Zr at 3.14–4.33 Å
Volume 43.8 Å³ per formula unit, formation energy 0.21 eV per formula unit

HoFe2
Space group P6_3/mmc (No. 194), 12 atoms in the conventional cell
Cell: a = 5.151 Å, c = 8.393 Å
Ho ×4; neighbours 12 Fe at 3.02 Å, 4 Ho at 3.15 Å
____________
-- end --
In this way, upon the consummation of the Transaction, Maha Energy AB, Maha Holding’s quotaholder shall receive 0. 043148 common share issued by 3R, for each quota issued by Maha Holding, considering the effects of the Merger of Enauta Shares, and Enauta’s shareholders shall receive 0.805013 common share issued by 3R for each common share issued by Enauta.
-- a table of results --
+++
## Crystal structures (calculated, ±1.5 kcal/mol per atom)

### CeGaO3
Space group R3m (No. 160), 15 atoms in the conventional cell
Cell: a = 6.122 Å, c = 7.970 Å
Ce ×3 at 0.3333 0.6667 0.1560; neighbours 6 O at 2.15–2.40 Å
Ga ×3 at 0.3333 0.6667 0.5240; neighbours 3 O at 1.92 Å
O ×9 at 0.9607 0.4804 0.0511; neighbours 1 Ga at 1.92 Å, 2 Ce at 2.15–2.40 Å
Volume 86.2 Å³ per formula unit, formation energy -282 kcal/mol
Same arrangement of atoms: AlSnO3, FeAsO3, NdBiO3, CoTeO3

---

### KSmTiSnO6
Space group F-43m (No. 216), 40 atoms in the conventional cell
Cell: a = 7.864 Å
K ×4 at 0.5000 0.5000 0.5000; neighbours 12 O at 2.78 Å
Sm ×4 at 0.0000 0.0000 0.0000; neighbours 12 O at 2.78 Å
Ti ×4 at 0.2500 0.7500 0.2500; neighbours 6 O at 1.92 Å
Sn ×4 at 0.2500 0.2500 0.2500; neighbours 6 O at 2.01 Å
O ×24 at 0.0054 0.7500 0.2500; neighbours 1 Ti at 1.92 Å, 1 Sn at 2.01 Å, 2 K at 2.78 Å, 2 Sm at 2.78 Å
Volume 121.6 Å³ per formula unit, formation energy -636 kcal/mol
Same arrangement of atoms: NaCaLaWO6, NaCaZrNbO6, SrCaEuSbO6, BaTbEuBiO6

---

### Al2O3
Space group P1 (No. 1), 40 atoms in the conventional cell
Cell: a = 5.526 Å, b = 5.542 Å, c = 13.731 Å, α = 84.48 °, β = 85.07 °, γ = 60.76 °
Al ×1 at 0.9428 0.9109 0.8551; neighbours 6 O at 1.85–2.01 Å
Al ×1 at 0.4295 0.8948 0.9952; neighbours 6 O at 1.80–2.03 Å
Al ×1 at 0.4404 0.4320 0.8380; neighbours 6 O at 1.80–2.00 Å
Al ×1 at 0.5207 0.4746 0.4619; neighbours 4 O at 1.73–1.82 Å
Al ×1 at 0.1655 0.6074 0.6501; neighbours 4 O at 1.71–1.82 Å
Al ×1 at 0.1764 0.1263 0.5332; neighbours 4 O at 1.69–1.83 Å
Al ×1 at 0.4550 0.9377 0.7248; neighbours 4 O at 1.73–1.82 Å
Al ×1 at 0.7953 0.2939 0.6801; neighbours 6 O at 1.79–2.12 Å
Al ×1 at 0.9130 0.8676 0.1329; neighbours 4 O at 1.74–1.83 Å
Al ×1 at 0.0293 0.5082 0.3381; neighbours 6 O at 1.86–1.93 Å
Al ×1 at 0.5440 0.5328 0.2159; neighbours 4 O at 1.73–1.84 Å
Al ×1 at 0.7918 0.8352 0.5036; neighbours 6 O at 1.78–2.19 Å
Al ×1 at 0.0257 0.0026 0.3378; neighbours 6 O at 1.85–1.95 Å
Al ×1 at 0.2425 0.1868 0.1794; neighbours 6 O at 1.79–2.01 Å
Al ×1 at 0.4254 0.3920 0.0180; neighbours 6 O at 1.82–1.95 Å
Al ×1 at 0.9231 0.4032 0.9914; neighbours 6 O at 1.80–2.01 Å
O ×1 at 0.7661 0.7487 0.9333; neighbours 3 Al at 1.80–1.85 Å
O ×1 at 0.6092 0.5848 0.7543; neighbours 3 Al at 1.73–1.82 Å
O ×1 at 0.2796 0.7215 0.9276; neighbours 4 Al at 1.88–1.95 Å
O ×1 at 0.7427 0.2543 0.9265; neighbours 4 Al at 1.89–1.98 Å
O ×1 at 0.1211 0.6073 0.7748; neighbours 3 Al at 1.71–1.89 Å
O ×1 at 0.4975 0.4455 0.5929; neighbours 3 Al at 1.75–1.91 Å
O ×1 at 0.6257 0.1126 0.7654; neighbours 4 Al at 1.80–2.01 Å
O ×1 at 0.1641 0.6663 0.4246; neighbours 4 Al at 1.82–2.05 Å
O ×1 at 0.9932 0.4489 0.5956; neighbours 4 Al at 1.82–2.19 Å
O ×1 at 0.2803 0.2499 0.9355; neighbours 4 Al at 1.85–2.00 Å
O ×1 at 0.0991 0.0870 0.7571; neighbours 3 Al at 1.75–1.97 Å
O ×1 at 0.4914 0.9557 0.5917; neighbours 3 Al at 1.75–1.84 Å
O ×1 at 0.7117 0.6428 0.4266; neighbours 3 Al at 1.73–1.91 Å
O ×1 at 0.8952 0.8388 0.2605; neighbours 3 Al at 1.74–1.86 Å
O ×1 at 0.1667 0.1688 0.4098; neighbours 3 Al at 1.69–1.86 Å
O ×1 at 0.5598 0.0564 0.0926; neighbours 4 Al at 1.81–2.03 Å
O ×1 at 0.3456 0.8684 0.2515; neighbours 3 Al at 1.73–1.90 Å
O ×1 at 0.9874 0.9513 0.5908; neighbours 4 Al at 1.81–2.12 Å
O ×1 at 0.7095 0.1386 0.4250; neighbours 3 Al at 1.73–1.89 Å
O ×1 at 0.8930 0.3417 0.2554; neighbours 4 Al at 1.79–1.94 Å
O ×1 at 0.0884 0.0596 0.0801; neighbours 4 Al at 1.83–2.01 Å
+++
Any fractions of shares issued by 3R resulting from the Merger of Maha Holding and/or the Merger of Enauta Shares will be consolidated into whole numbers to be subsequently sold in the spot market managed by B3 S.A. – Brasil, Bolsa, Balcão after the closing of the Transaction and the pro rata net financial result credited to the shareholder of the respective fractions, in accordance with a notice to the shareholders of 3R to be issued in due time.
3. Retention of IRRF – Non-Resident Shareholders of Enauta
Additionally, the Companies hereby announce that, in relation to Enauta non-resident shareholders, the tax withheld at source (“IRRF”) will be collected on the capital gains accrued by such shareholders in connection with the Merger of Enauta Shares, under the terms of article 21, paragraph 6, of the Brazilian Federal Revenue Rule No. 1,455/14 (Instrução Normativa RFB n° 1.455/14), as amended by the Brazilian Federal Revenue Rule No. 1,732/17 (Instrução Normativa RFB n° 1.732/17) and set forth in the Protocol and Justification Enauta, under the tax rate of 15 to 22.5%, pursuant to the terms indicated below, or at the tax rate of 25% in relation to a shareholder resident in a country or dependency with favored taxation, in accordance with the legislation and regulations of the Brazilian Federal Revenue Secretariat in force:
<<<
Relaxed crystal structures (computed, ±3 kJ/mol per atom)

Rb2CuBiF6
Space group Fm-3m (No. 225), 40 atoms in the conventional cell
Cell: a = 8.870 Å
Rb ×8 at 0.7500 0.2500 0.7500; neighbours 12 F at 3.14 Å
Cu ×4 at 0.5000 0.0000 0.5000; neighbours 6 F at 2.20 Å
Bi ×4 at 0.0000 0.0000 0.5000; neighbours 6 F at 2.24 Å
F ×24 at 0.7523 0.0000 0.0000; neighbours 1 Cu at 2.20 Å, 1 Bi at 2.24 Å, 4 Rb at 3.14 Å
Volume 174.4 Å³ per formula unit, formation energy -2270 kJ/mol
Same arrangement of atoms: Ba2PrPtO6, Sr2GaSbO6, Ca2ScVO6, K2AgAsBr6

---

Sr3Cu3Y2FeBiO12
Space group P1 (No. 1), 22 atoms in the conventional cell
Cell: a = 5.395 Å, b = 5.396 Å, c = 10.174 Å, α = 104.87 °, β = 90.48 °, γ = 90.11 °
Sr ×1 at 0.9973 0.1788 0.3522; neighbours 9 O at 2.58–2.87 Å
Sr ×1 at 0.9946 0.8256 0.6443; neighbours 9 O at 2.43–2.80 Å
Sr ×1 at 0.4960 0.3284 0.6467; neighbours 9 O at 2.45–2.80 Å
Y ×1 at 0.5018 0.5044 0.0104; neighbours 8 O at 2.31–2.48 Å
Y ×1 at 0.0002 1.0000 0.0011; neighbours 8 O at 2.32–2.43 Å
Fe ×1 at 0.9974 0.4057 0.8064; neighbours 5 O at 1.89–1.95 Å
Cu ×1 at 0.0008 0.5836 0.1704; neighbours 5 O at 1.92–2.30 Å
Cu ×1 at 0.5017 0.0851 0.1702; neighbours 5 O at 1.92–2.31 Å
Cu ×1 at 0.4982 0.9179 0.8327; neighbours 5 O at 1.93–2.30 Å
Bi ×1 at 0.4611 0.7321 0.3843; neighbours 4 O at 2.12–2.89 Å
O ×1 at 0.7565 0.8244 0.1416; neighbours 2 Cu at 1.93 Å, 2 Y at 2.32 Å, 1 Sr at 2.79 Å
O ×1 at 0.2469 0.3140 0.1399; neighbours 2 Cu at 1.93 Å, 2 Y at 2.32 Å, 1 Sr at 2.80 Å
O ×1 at 0.7567 0.3147 0.1417; neighbours 2 Cu at 1.92 Å, 2 Y at 2.32 Å, 1 Sr at 2.75 Å
O ×1 at 0.2507 0.8190 0.1384; neighbours 2 Cu at 1.94 Å, 2 Y at 2.31–2.33 Å, 1 Sr at 2.87 Å, 1 Bi at 2.89 Å
O ×1 at 0.7490 0.6743 0.8529; neighbours 1 Cu at 1.93 Å, 1 Fe at 1.95 Å, 2 Y at 2.41–2.44 Å, 2 Sr at 2.77–2.80 Å
O ×1 at 0.2475 0.1791 0.8492; neighbours 1 Cu at 1.93 Å, 1 Fe at 1.94 Å, 2 Y at 2.43–2.48 Å, 2 Sr at 2.75–2.78 Å
O ×1 at 0.7504 0.1793 0.8518; neighbours 1 Cu at 1.93 Å, 1 Fe at 1.94 Å, 2 Y at 2.41–2.46 Å, 2 Sr at 2.78–2.80 Å
O ×1 at 0.2457 0.6751 0.8502; neighbours 1 Cu at 1.93 Å, 1 Fe at 1.94 Å, 2 Y at 2.42–2.48 Å, 2 Sr at 2.77 Å
O ×1 at 0.4814 0.1312 0.4017; neighbours 1 Bi at 2.12 Å, 1 Cu at 2.31 Å, 3 Sr at 2.45–2.86 Å
O ×1 at 0.0701 0.7177 0.4009; neighbours 1 Bi at 2.12 Å, 1 Cu at 2.30 Å, 3 Sr at 2.43–2.85 Å
O ×1 at 0.9903 0.3155 0.6146; neighbours 1 Fe at 1.89 Å, 5 Sr at 2.58–2.74 Å
O ×1 at 0.5057 0.7941 0.5985; neighbours 1 Bi at 2.13 Å, 1 Cu at 2.30 Å, 4 Sr at 2.67–2.80 Å
Volume 286.3 Å³ per formula unit, formation energy -4994 kJ/mol

---

Sr3Cu3Y2FeBiO12
Space group P1 (No. 1), 44 atoms in the conventional cell
Cell: a = 5.849 Å, b = 9.889 Å, c = 11.284 Å, α = 107.06 °, β = 92.75 °, γ = 91.62 °
Sr ×1 at 0.7804 0.0847 0.5811; neighbours 9 O at 2.57–3.20 Å
Sr ×1 at 0.2887 0.9148 0.4234; neighbours 10 O at 2.54–3.35 Å
Sr ×1 at 0.2107 0.3611 0.7868; neighbours 7 O at 2.43–2.72 Å
Sr ×1 at 0.3057 0.2263 0.2600; neighbours 6 O at 2.37–2.79 Å
Sr ×1 at 0.7715 0.7752 0.7426; neighbours 6 O at 2.34–2.73 Å
Sr ×1 at 0.7715 0.6371 0.2143; neighbours 7 O at 2.43–2.65 Å
Y ×1 at 0.7245 0.2743 0.0210; neighbours 6 O at 2.19–2.44 Å
Y ×1 at 0.2654 0.9937 0.7353; neighbours 5 O at 2.07–2.48 Å
Y ×1 at 0.2180 0.7244 0.9795; neighbours 6 O at 2.21–2.40 Å
Y ×1 at 0.7694 0.0037 0.2671; neighbours 5 O at 2.10–2.43 Å
Fe ×1 at 0.7152 0.4348 0.7663; neighbours 5 O at 1.89–2.09 Å
Fe ×1 at 0.2891 0.5653 0.2299; neighbours 5 O at 1.87–2.07 Å
>>>
3R, as the merger of Enauta shares, will use the information provided by the custodian agents and/or the non-resident Enauta shareholders to calculate the capital gain and IRRF’s collection, and such Enauta shareholders are responsible for the veracity and completeness of such information.
Custodian agents and/or Enauta shareholders must directly inform 3R of the data of Enauta shareholders who were not residents on the last trading date of the shares issued by Enauta (i.e., July 31, 2024), as well as the information necessary for the calculation of the IRRF and the average acquisition cost of Enauta shares, which must be accompanied by its corresponding supporting documentation, as follows:
In order to enable the accurate calculation of the potential amount to be taxed in the context of the Merger of Enauta Shares, the information and the corresponding supportive documentation mentioned above must be received by the 3R no later than July 31, 2024, 6:00 pm (Brasília time), by e-mail to the electronic address ri@3rpetroleum.com.br
3R hereby clarifies that in case any of Enauta non-resident shareholder fails to present the required information for calculating their IRRF, or in case such shareholder fails to provide the corresponding supportive documentation or provide it incompletely by July 31, 2024, 6:00 pm (Brasília time), 3R (i) will consider that such shareholder’s acquisition cost is zero (R$0.00), meaning that the entire amount attributed to Enauta shares held by that non-resident shareholder will be considered as capital gain, as authorized by the applicable law, for purposes of the Merger of Enauta Shares; and (ii) will apply the tax rate of 25% on this amount when collecting the IRRF, as applicable. 3R will not be responsible before Enauta non-resident shareholders for any subsequent adjustment or refund of the IRRF amount collected under the terms above.
3R reserves its right to: (i) collect the IRRF related to the eventual capital gain of the non-resident shareholder, except in case of presentation of information on the average acquisition cost of shares evidencing the inexistence of taxable capital gains, or presentation of the respective Federal Revenue Collection Document (Documento de Arrecadação de Receitas Federais – DARF) related to the taxable capital gain, duly completed and paid by the foreign investor, in accordance with the applicable law, by July 31, 2024, 6:00 pm (Brasília time); and (ii) collect, including through a debt request with B3 or with the custodian account, or offset, in compliance with the law applicable to private credit offsetting, the IRRF amount eventually collected by 3R on behalf of the non-resident investor with any credits held by its shareholder against the Companies, including, without limitation, the amount of any dividends, interest on equity and other earnings that may be declared and/or paid by the Companies at any time, even before the consummation of the Transaction.
Finally, the Companies will keep their shareholders and the market in general informed of any relevant updates and the development of the issue, under the terms of the applicable regulations.